
Documenting APIs with Sandcastle using Windows Powershell

Please see my blog about Sandcastle Spetember 2007 release. With this release, we plan on shipping an example Windows powershell script to document APIs using Sandcastle.


Why Windows Powershell

I saw what Scot Hanselman did for Sandcastle with Powershell and got the inspiration for creating a Windows powershell script for Sandcastle. BTW you can view Scott's latest show on DNR TV about Windows powershell at https://www.dnrtv.com/default.aspx?showID=82.


I have details about this new scripr below. The script that will be shipped is called “scbuild.ps1” and provides the following features:

  • Provides a single command wrapper to build CHM and HxS files regardless of where the source assemblies and comments are located. For example, to build the sample project we ship with Sandcastle use the following command:

                 scbuild –buildchm -buildhxs –framework 2.0 –sources test.dll,comments.xml

  • Allows the build options to be read from a configuration file. Options specified on the command line override options defined in the configuration file.

  • Handles any number of target assemblies and comment files, including globbing.

  • Handles any number of dependencies.

  • Should work with .NET 2.0, 3.0, and 3.5.

  • Supports vs2005, prototype, and Hana presentation styles.

  • Provides hooks to add new presentation styles in the future, including user defined styles, and user defined function overrides.

  • The script is written for PowerShell 1.0.

~~~
Relaxed crystal structures (computed, ±0.07 eV per atom)

ThH6N2O10
Space group C2/c (No. 15), 76 atoms in the conventional cell
Cell: a = 13.964 Å, b = 8.987 Å, c = 5.893 Å, β = 101.49 °
Th ×4 at 0.5000 0.1478 0.7500; neighbours 10 O at 2.32–2.87 Å
H ×8 at 0.4217 0.3893 0.3805; neighbours 1 O at 0.97 Å
H ×8 at 0.6620 0.7263 0.6523; neighbours 1 O at 0.97 Å
H ×8 at 0.6489 0.9364 0.9683; neighbours 1 O at 0.97 Å
N ×8 at 0.8317 0.8664 0.8402; neighbours 3 O at 1.22–1.27 Å
O ×8 at 0.4223 0.3964 0.8648; neighbours 1 N at 1.27 Å, 1 Th at 2.63 Å
O ×8 at 0.7763 0.9546 0.9055; neighbours 1 N at 1.22 Å
O ×8 at 0.3036 0.2440 0.7481; neighbours 1 N at 1.25 Å, 1 Th at 2.87 Å
O ×8 at 0.5913 0.7167 0.6145; neighbours 2 H at 0.97 Å, 1 Th at 2.58 Å
O ×8 at 0.5854 0.9679 0.9912; neighbours 1 H at 0.97 Å, 2 Th at 2.32–2.36 Å
Volume 181.2 Å³ per formula unit, formation energy -24.74 eV per formula unit

---

NiV2H8O10
Space group P-1 (No. 2), 42 atoms in the conventional cell
Cell: a = 6.931 Å, b = 7.741 Å, c = 8.468 Å, α = 72.26 °, β = 70.77 °, γ = 67.93 °
V ×2 at 0.7896 0.0800 0.1305; neighbours 6 O at 1.60–2.35 Å
V ×2 at 0.7064 0.8585 0.9253; neighbours 5 O at 1.62–1.99 Å
Ni ×1 at 0.5000 0.5000 0.0000; neighbours 6 O at 1.88–2.04 Å
Ni ×1 at 0.0000 0.0000 0.5000; neighbours 6 O at 1.86–2.30 Å
H ×2 at 0.7952 0.5864 0.5363; neighbours 1 H at 0.74 Å
H ×2 at 0.7854 0.4903 0.3298; neighbours 1 H at 0.74 Å
H ×2 at 0.5679 0.3147 0.3112; neighbours 1 O at 0.98 Å
H ×2 at 0.9156 0.7234 0.6686; neighbours 1 O at 0.97 Å
H ×2 at 0.4750 0.8307 0.3654; neighbours 1 O at 0.97 Å
H ×2 at 0.0207 0.6759 0.1524; neighbours 1 O at 0.98 Å
H ×2 at 0.1990 0.4957 0.7640; neighbours 1 H at 0.74 Å
H ×2 at 0.2103 0.3149 0.5127; neighbours 1 H at 0.74 Å
O ×2 at 0.5741 0.9920 0.1198; neighbours 3 V at 1.90–1.99 Å
O ×2 at 0.9470 0.8785 0.9819; neighbours 3 V at 1.86–2.05 Å
O ×2 at 0.7031 0.6398 0.9893; neighbours 1 V at 1.62 Å, 1 Ni at 2.04 Å
O ×2 at 0.8346 0.9778 0.3156; neighbours 1 V at 1.60 Å, 1 Ni at 2.30 Å
O ×2 at 0.3968 0.6934 0.8089; neighbours 1 H at 0.98 Å, 1 V at 1.85 Å, 1 Ni at 1.96 Å
O ×2 at 0.1518 0.1462 0.3173; neighbours 1 H at 0.97 Å, 1 Ni at 1.88 Å, 1 V at 1.97 Å
O ×2 at 0.2080 0.7809 0.4366; neighbours 1 O at 1.42 Å, 1 Ni at 1.86 Å
O ×2 at 0.2938 0.6926 0.1134; neighbours 1 O at 1.40 Å, 1 Ni at 1.88 Å, 1 V at 2.35 Å
O ×2 at 0.5947 0.2415 0.5301; neighbours 1 H at 0.97 Å, 1 O at 1.42 Å
O ×2 at 0.8738 0.3793 0.7783; neighbours 1 H at 0.98 Å, 1 O at 1.40 Å
Volume 194.4 Å³ per formula unit, formation energy -21.84 eV per formula unit

---

Ca2CoTa2O8
Space group C2/c (No. 15), 52 atoms in the conventional cell
Cell: a = 18.635 Å, b = 6.244 Å, c = 5.411 Å, β = 91.43 °
Ca ×8 at 0.2076 0.3184 0.2436; neighbours 8 O at 2.18–2.94 Å
Ta ×8 at 0.3893 0.3506 0.2418; neighbours 6 O at 1.86–2.25 Å
Co ×4 at 0.5000 0.8672 0.2500; neighbours 6 O at 2.08–2.23 Å
O ×8 at 0.4309 0.3732 0.9054; neighbours 2 Ta at 2.00–2.08 Å, 1 Co at 2.16 Å, 1 Ca at 2.94 Å
O ×8 at 0.4438 0.1473 0.4137; neighbours 1 Ta at 1.86 Å, 2 Co at 2.08–2.23 Å
O ×8 at 0.3186 0.4449 0.4965; neighbours 2 Ta at 2.02–2.25 Å, 4 Ca at 2.23–2.90 Å
O ×8 at 0.3158 0.8508 0.6581; neighbours 1 Ta at 1.91 Å, 3 Ca at 2.18–2.33 Å
Volume 157.4 Å³ per formula unit, formation energy -37.82 eV per formula unit

---

Ti2N2O
Space group P1 (No. 1), 40 atoms in the conventional cell
Cell: a = 7.661 Å, b = 8.218 Å, c = 8.560 Å, α = 109.07 °, β = 107.77 °, γ = 101.57 °
~~~


The build script has the following dependencies:

  • September 2007 release of Sandcastle.
  • The DxRoot environment variable must point to the root of the Sandcastle installation.
  • To make it easier for the user, the PATH environment variable should contain the …/ProductionTools folder, which contains the scbuild.ps1 script.
  • .NET 2.0 for Sandcastle.
  • PowerShell 1.0, with the execution policy set to RemoteSigned or Unrestricted. [Note: In a future release we could Authenticode sign the script to make this unnecessary.]
  • hhc.exe to compile CHM files.
  • Hxcomp.exe to compile HxS files.

Running the Script

To run the script, open a PowerShell window and run scbuild with the “appropriate” options. You’ll want to make sure that DxRoot points to the root folder of the Sandcastle installation and [optionally] that your PATH variable contains the ProductionTools folder. Internally all Sandcastle executables are referenced relative to DxRoot; setting PATH is only necessary to avoid having to type the entire path to scbuild each time.

NOTE: If you’ve just installed PowerShell to run this script, you have to give it permission to execute scripts on your machine. If you don’t, PowerShell will refuse to execute any scripts that haven’t been Authenticode signed. To change the execution policy, open a PowerShell window and type the following command:

       set-executionpolicy RemoteSigned

This allows the shell to execute all local scripts, as well as signed remote scripts. The setting is persistent.

Once that’s done, you can run the script. For a synopsis of the command line options available, see the header of …/ProductionTools/scbuild.ps1. Most of the options should be pretty self explanatory from the synopsis. I’ll expand on a couple of the more advanced features here. 

Using the –Config Option

The –config option allows you to specify the options you would normally type on the command line in a configuration file. You’ll want to use this feature to easily manage build configurations or if the command line is too long for the shell.

The config file is a PowerShell script and the command line options are exposed as variables in “Script:” scope. For example, with the following statements in a file named “testconfig.ps1”:

$BuildChm = $true

$BuildHxs = $true

$Framework = "2.0"
$Sources = "test.dll", "comments.xml"

You can then run the build with this command:

       scbuild –config testconfig.ps1

Using the –Mixin Option

The –Mixin option allows you to override any of the functions defined in scbuild.ps1 and DocModel.ps1, except for Init(), which is called before the mixins are loaded. Like the config file, the mixin file is a PowerShell script. It gets loaded just after scbuild and the doc model have been initialized, but before any of the build commands are executed. You can use this feature to add new functionality or to change build details.

NOTE: This feature is experimental. Future versions of the build script may be quite different, and functions and variables that exist in this version may not be there in future versions. Anybody using this feature should expect breaking changes.

For example, to override the function that copies the CHM file to its final destination you could create a script file named “testmix.ps1”:

function CopyChmToOutputDir {

       WriteInfo "copy chm file to output directory with date"
MakePath $OutputDir

       copy-item –force "$TempDir\Output\$($Name).chm" "$($Name)-$([DateTime]::Now.ToString('yyMMdd'))"


To run the build command with this mixin use:

        scbuild –buildchm -buildhxs –framework 2.0 –mixin testmix.ps1 –sources test.dll,comments.xml

When you run this command, the output file name would now include the current date: test-070910.chm.

New & Changed Files

scbuild.ps1 requires a number of support files, but touches only one previously existing file: …/Prototype/Transforms/utilities_reference.xsl. In that file, we removed the HTML 4.0 doc type declaration, because the output from the transforms is not valid HTML 4.0 and having the doc type causes validation errors later in the tool chain. Eventually, the transforms should be fixed to produce valid XHTML 1.0 transitional and then the doc type declaration should be added back in.

Also, each presentation now has a new BuildAssembler config file named Sandcastle-scbuild.config. The new config differs from the previous Sandcastle config in that it includes a different set of reflection and comment files. It is necessary to make the build script location independent, and to support any number of input files.

The doc model specific scripts include a shared script: …/Presentation/Shared/SharedDocModel.ps1. This script defines functions that are the same for all doc models.

Note that the doc model specific script must be called DocModel.ps1, and no other directory under …/Presentation that does not define a doc model must have a DocModel.ps1 file in it. The presence of this file is used to determine if a particular style specified on the command line is a doc model, or just some other support directory like “Shared.” This allows us to add/delete doc models without touching the build script itself, and to ship different configurations that include only a subset of the doc models. It also allows the user to define a custom doc model.


  • Better error handling when intermediate build steps fail.
  • The script currently rebuilds all of the framework and dependency reflection data each time it is executed. This makes it easy to handle different frameworks and doc models. In a future version we can speed things up by keeping a copy of the data around and only rebuilding it on request.

 Hope you all like this new script. Cheers.




  • Anonymous
    September 11, 2007
    PingBack from http://msdnrss.thecoderblogs.com/2007/09/11/documenting-apis-with-sandcastle-using-windows-powershell/

  • Anonymous
    September 16, 2007
    La semaine qui arrive nous devrions voir arriver la CTP de septembre de Sandcastle , version qui devrait

  • Anonymous
    October 01, 2007
    I am excited to announce the availability of September 2007 version for Sandcastle. The latest version

  • Anonymous
    October 11, 2007
    The comment has been removed

  • Anonymous
    October 11, 2007
    Bill, I’m not sure what’s going on. It might be useful to have the complete output from scbuild. I’m guessing (!) that it’s related to where the build is running from. Perhaps due to permissions problems? Could you send me a copy of the output and the specific directory where the build is running from? I don’t really have enough info to diagnose this. You can reach me by clicking the Email link in the laft navigation of this blog. Anand..

  • Anonymous
    January 16, 2008
    In this blog on generating builds using Powershell , I provided details on generating a single command

  • Anonymous
    January 16, 2008
    In this blog on generating builds using Powershell , I provided details on generating a single command